Status: Finished...

My Friend Jane


I walked in on the most horrible sight of my life after I asked Ms. Jones to use the bathroom. As my hands stick to the sweaty, sticky walls I see my best friend, Jane, cuddled up in a ball on the floor.

Pasted in at this point: a table of results
~~~
Conformers of CC(C)c1ncc2nc(F)c(F)nc2n1, computed (gas phase, atoms numbered as in the SMILES, hydrogens last, from a machine-learned potential, ±0.004 eV):

| conformer | shape | ΔE (eV) |
| --- | --- | --- |
| 1 | C1-C2-C4-N5 61° | 0.000 |
| 2 | C1-C2-C4-N5 -119° | 0.011 |

* * *

Calculated bond lengths and angles (isolated molecules, atoms numbered as in the SMILES, hydrogens last)

**CC(=O)NC1C=CNC=C1**

bond,length (Å)
C1-C2,1.510
C2=O3,1.220
C2-N4,1.359
N4-C5,1.467
C5-C6,1.504
C6=C7,1.339
C7-N8,1.385
N8-C9,1.381
C9=C10,1.341
C10-C5,1.500

angle,value (degrees)
C1-C2-O3,121.8
C1-C2-N4,115.6
O3-C2-N4,122.6
C2-N4-C5,122.0
N4-C5-C6,111.2
N4-C5-C10,109.5
C6-C5-C10,110.2
C5-C6-C7,122.3
C6-C7-N8,122.2
C7-N8-C9,118.5
N8-C9-C10,122.4
C9-C10-C5,122.2

**CCC1C=CNC=C1**

bond,length (Å)
C1-C2,1.521
C2-C3,1.542
C3-C4,1.507
C4=C5,1.338
C5-N6,1.391
N6-C7,1.391
C7=C8,1.338
C8-C3,1.507

angle,value (degrees)
C1-C2-C3,113.7
C2-C3-C4,111.9
C2-C3-C8,111.9
C4-C3-C8,109.2
C3-C4-C5,122.6
C4-C5-N6,122.2
C5-N6-C7,117.4
N6-C7-C8,122.2
C7-C8-C3,122.6

**COC(=O)C1C=CNC=C1**

bond,length (Å)
C1-O2,1.431
O2-C3,1.345
C3=O4,1.203
C3-C5,1.524
C5-C6,1.503
C6=C7,1.337
C7-N8,1.387
N8-C9,1.385
C9=C10,1.338
C10-C5,1.509

angle,value (degrees)
C1-O2-C3,114.5
O2-C3-O4,123.5
O2-C3-C5,110.6
O4-C3-C5,125.9
C3-C5-C6,111.1
C3-C5-C10,111.0
C6-C5-C10,110.4
C5-C6-C7,122.2
C6-C7-N8,122.6
C7-N8-C9,118.0
N8-C9-C10,122.6
C9-C10-C5,122.0

**COC1C=CNC=C1**

bond,length (Å)
C1-O2,1.412
O2-C3,1.444
C3-C4,1.497
C4=C5,1.342
C5-N6,1.380
N6-C7,1.380
C7=C8,1.342
C8-C3,1.497

angle,value (degrees)
C1-O2-C3,114.3
O2-C3-C4,111.7
O2-C3-C8,111.7
C4-C3-C8,110.2
C3-C4-C5,122.1
C4-C5-N6,121.9
C5-N6-C7,119.0
N6-C7-C8,121.8
C7-C8-C3,122.1

**COCC1C=CNC=C1**

bond,length (Å)
C1-O2,1.407
O2-C3,1.410
C3-C4,1.525
C4-C5,1.506
C5=C6,1.338
C6-N7,1.389
N7-C8,1.393
C8=C9,1.337
C9-C4,1.506

angle,value (degrees)
C1-O2-C3,111.6
O2-C3-C4,108.7
C3-C4-C5,110.4
C3-C4-C9,111.3
C5-C4-C9,109.7
C4-C5-C6,122.3
C5-C6-N7,122.4
C6-N7-C8,117.4
N7-C8-C9,122.4
C8-C9-C4,122.2

**CSC1C=CNC=C1**

bond,length (Å)
C1-S2,1.798
S2-C3,1.848
C3-C4,1.495
C4=C5,1.341
C5-N6,1.386
N6-C7,1.386
C7=C8,1.341
C8-C3,1.495

angle,value (degrees)
C1-S2-C3,99.7
S2-C3-C4,111.2
S2-C3-C8,111.2
C4-C3-C8,110.6
C3-C4-C5,121.7
C4-C5-N6,122.0
C5-N6-C7,118.2
N6-C7-C8,122.0
C7-C8-C3,121.7
~~~
Back to the piece.

“Janie?” I asked her, moving a step closer.

She picked her head up. Black tears ran down her face. She had never cried hard enough for her mascara to run before. Her long brown hair was tossed and tangled in every direction.

Her blue eyes were wide open and her skin was looking so pale. She hadn’t looked the same after her brother, Blake, hung himself last year. She was the one to find him so I guess it really hit her hard.

Since then she’d just been getting so much skinnier, it’s like she’s not eating or something. Her black jeans were ripped from the long endless summer nights that she spent at his grave. She would literally sleep there, right next to the stone.

I was the one who would find her every night and bring her back to my place. For the longest time she would just do nothing. She was a zombie. A tall, beautiful, confident zombie.

She looked at me. “I didn’t want you to find out like this.” She mumbled.

“What do you-“

That’s when I got a good look at her. In her right hand there was a sharp thing, a pocketknife maybe. On her left wrist there were rows and rows of red slits.

I could feel my body getting cold and freezing up. My eyes were locked on the…blood. It dripped, rich and red, down her flesh to the tiled floor.

She broke the silence. “You can’t tell.”

Anger boiled in me. “Why not? You need help. Th-that’s not normal! You shouldn’t be…” My hands pulled on the roots of my head of hair. How could she?

She covered the pocketknife, putting it in her hoodie pocket. She got up slowly and went to the last sink. She turned on the cold water. She winced as it sank into the scars.

I was both scared and breathless at the sight of this. She was so strong but look under her sleeves and you’d find a different story. The water was pounding in my ears.

She left it running, her face was hard. Her hands wiped against her jeans and she walked over to me. Her hands touched my shoulders.

“Please don’t.”

The lunch bell rang. Peoples’ voices flooded the halls. “Can you go to lunch with me?”


“Why? Don’t tell me you’re anorexic too?” I spat at her.

She looked down. Her tone went from scared and helpless to bitchy. “I thought you’d be there for me? Where were you when Blake left?”

“How dare you!” I walked closer to her. “It wasn’t my fault he was lost and confused. He hung himself I most certainly didn’t just hand him that noose. And I was so there for you I helped you. Why do you think that knife is better than talking to me?” I was pleading for answers.

She released her grip on me and walked past me out of the bathroom.

My eyes were stuck on the small amount of her blood that still remained on the floor. The water was the only sound I could hear.